Super-Science Fiction v2n4 (June 1958)

In which I read old SF mags with interesting covers and writers I recognize:

via Vintage Geek Culture

  • Cover, by Kelly Freas: No story is related to the redhead full of gears and circuits, which is a damn shame. ★★★★☆
  • Hostile Life Form, by Daniel L. Galouye (aka Daniel F. Galouye): Vicious native animals kill a colony, so why not adopt the cute animals that attack the hostile ones? Oh, because nothing's that easy. Saw the ending coming a mile away but it's a good one. ★★★★☆
  • Little America on the Moon, by Arthur J. Burks: Awful. Implausibly bad Lunar colony, tedious and sexist 1950s psychology, Manifest Destiny in space, avoid. ★☆☆☆☆
  • Slaves of the Tree, by Eric Rodman (aka Robert Silverberg): 1950s genetics aside (with a handwavy explanation), an excellent story until two train-wreck writing failures. The under-explained but creepy Terran "Colonial Force" and their Darwinian expansion plan is wonderful for backstory. I had a consistent explanation for the protagonist Rayner's behavior, but also suspected there was no way a story written in the 1950s would even hint at a gay man as a character. Well, spoiler time. First, mouseover for spoiler. So what were readers of the '50s supposed to think about him? Second, psychic forces, ugh. John Campbell was a lunatic and a troll. There's pheromonal or other mechanisms that could be used, not this nonsense word denoting nothing real. I'm so close to loving this story, but a sane editor needed to beat the stupid out of it. ★★★☆☆
  • Look to the Stars, by Scott Nevets: A space news article about a "Cat Eye" light amplifier for telescopes; I can't find anything useful about it. And a supposed catalyst for an endlessly-flying upper-atmosphere rocket; I find the chemistry dubious and it certainly didn't become a thing. But keep in mind Sputnik had only launched the year before this, so this was some cutting-edge speculation here. (nil)
  • Special Aptitude, by R. H. Hardwick: This is what passed for 1950s pornography. They were sad little critters without PornHub. ★☆☆☆☆
  • Science Shorts, by Edgar P. Straus: What seems to be the announcement of the Nançay radio-telescope (NRT), which took some years after this article to actually be productive. 3D TV announced! Yeah, the eternal bullshit product nobody wants. (nil)
  • Frontier Planet, by Calvin M. Knox (also aka Robert Silverberg): Killin' natives is so good, it makes you want to stay and do farm chores and then kill more of 'em. Garbage story, which is a shock from Silverberg. Was he drunk? Did he lose a bet? Did John Campbell hold a gun to his head like Heinlein's "Sixth Column"? Avoid. ★☆☆☆☆
  • No Planet is Safe, by Harlan Ellison: "Each trip got worse. It seemed Mother Nature hated Man, and had set each alien world as a trap for him. No matter how peaceful the worlds had seemed, they had each held many hidden dangers, into which the Earthmen had stumbled." I don't buy the ending, it's a shaggy planet story if there ever was one, but Harlan never fails to amuse. ★★★★☆
  • One to a Customer, by Theodore R. Cogswell: Terrible people making stupid choices. Sadly not at enough length to be worth it. ★★☆☆☆
  • The Spacistor: More quaint science news. A now-obsolete improvement to the first transistors, explained breathlessly. (nil)

Debugging Pascal

Having a spare day to actually work on what I want, I get back into my Pascal adventure, and I'm blocked by inobvious bugs.

=====
## Crystal structures (calculated, ±0.03 eV/atom)

Li2Cr2V5O12
Space group P2_1 (No. 4), 42 atoms in the conventional cell
Cell: a = 4.960 Å, b = 8.833 Å, c = 9.604 Å, β = 102.18 °
Li ×2 at 0.5099 0.9200 0.2585
Li ×2 at 0.2546 0.5830 0.4977
V ×2 at 0.7572 0.9163 0.9987
V ×2 at 0.2484 0.9375 0.5047
V ×2 at 0.0156 0.7381 0.2610
V ×2 at 0.4846 0.7470 0.7415
V ×2 at 0.7510 0.5695 0.0067
Cr ×2 at 0.7547 0.7552 0.5061
Cr ×2 at 0.2490 0.7396 0.9966
O ×2 at 0.8948 0.9045 0.3856
O ×2 at 0.1318 0.8947 0.1163
O ×2 at 0.1381 0.7708 0.6174
O ×2 at 0.5935 0.9101 0.6124
O ×2 at 0.8561 0.7382 0.8897
O ×2 at 0.3797 0.8991 0.8857
O ×2 at 0.3680 0.7727 0.3835
O ×2 at 0.8817 0.6010 0.3900
O ×2 at 0.1280 0.5832 0.1160
O ×2 at 0.6430 0.7502 0.1172
O ×2 at 0.6197 0.5963 0.6176
O ×2 at 0.3838 0.5822 0.8815
Volume 205.7 Å³ per formula unit, formation energy -2.411 eV/atom

---

Li2CrV3O8
Space group C2/m (No. 12), 28 atoms in the conventional cell
Cell: a = 9.976 Å, b = 5.866 Å, c = 5.916 Å, β = 126.33 °
Li ×4 at 0.3752 0.5000 0.1252
V ×4 at 0.2500 0.2500 0.5000
V ×2 at 0.5000 0.0000 0.0000
Cr ×2 at 0.0000 0.5000 0.5000
O ×4 at 0.2437 0.5000 0.2706
O ×8 at 0.0165 0.2720 0.2689
O ×4 at 0.2447 0.5000 0.7168
Volume 139.4 Å³ per formula unit, formation energy -2.484 eV/atom

---

Li2CrV3O8
Space group P-1 (No. 2), 14 atoms in the conventional cell
Cell: a = 5.753 Å, b = 5.788 Å, c = 5.842 Å, α = 60.84 °, β = 61.11 °, γ = 60.40 °
Li ×1 at 0.5000 0.0000 0.5000
Li ×1 at 0.0000 0.5000 0.5000
V ×1 at 0.5000 0.0000 0.0000
V ×1 at 0.0000 0.5000 0.0000
V ×1 at 0.5000 0.5000 0.0000
Cr ×1 at 0.0000 0.0000 0.0000
O ×2 at 0.2669 0.2587 0.2230
O ×2 at 0.2728 0.7692 0.2080
O ×2 at 0.7637 0.7627 0.2187
O ×2 at 0.2525 0.7310 0.7941
Volume 140.0 Å³ per formula unit, formation energy -2.405 eV/atom

---

Li9Cr7V12O48
Space group P1 (No. 1), 76 atoms in the conventional cell
Cell: a = 4.942 Å, b = 10.060 Å, c = 16.807 Å, α = 89.82 °, β = 88.96 °, γ = 89.77 °
Li: neighbours 5 to 6 O at 1.92–2.40 Å
V: neighbours 4 to 5 O at 1.60–2.72 Å
Cr: neighbours 6 O at 1.72–2.05 Å
O: neighbours 1 to 2 V at 1.60–2.72 Å, 0 to 2 Cr at 1.72–2.05 Å, 0 to 2 Li at 1.92–2.40 Å
Volume 835.5 Å³ per formula unit, formation energy -2.278 eV/atom

## Crystal structures (±0.7 kcal/mol per atom)

### Li2CrVO4
Space group C2/c (No. 15), 32 atoms in the conventional cell
Cell: a = 10.139 Å, b = 5.809 Å, c = 5.020 Å, β = 109.18 °
Li ×8; neighbours 6 O at 2.09–2.15 Å
V ×4; neighbours 6 O at 2.01 Å
Cr ×4; neighbours 6 O at 1.99 Å
O ×8; neighbours 1 Cr at 2.00 Å, 2 V at 2.01 Å, 3 Li at 2.09–2.14 Å
O ×8; neighbours 2 Cr at 1.99 Å, 1 V at 2.01 Å, 3 Li at 2.10–2.15 Å
Volume 69.8 Å³ per formula unit, formation energy -454 kcal/mol

### Li3Cr2V2O8
Space group P-1 (No. 2), 15 atoms in the conventional cell
Cell: a = 5.761 Å, b = 5.790 Å, c = 5.799 Å, α = 60.22 °, β = 60.28 °, γ = 60.84 °
Li ×1; neighbours 6 O at 2.07–2.13 Å
Li ×1; neighbours 6 O at 2.11–2.21 Å
Li ×1; neighbours 6 O at 2.09–2.14 Å
V ×1; neighbours 6 O at 1.91–1.98 Å
V ×1; neighbours 6 O at 1.97–2.05 Å
Cr ×1; neighbours 6 O at 1.96–1.98 Å
Cr ×1; neighbours 6 O at 1.99 Å
O ×2; neighbours 2 Cr at 1.96–1.99 Å, 1 V at 1.97 Å, 2 Li at 2.11–2.13 Å
O ×2; neighbours 2 V at 1.91–2.01 Å, 1 Cr at 1.98 Å, 2 Li at 2.13–2.21 Å
O ×2; neighbours 2 Cr at 1.96–2.00 Å, 1 V at 1.97 Å, 2 Li at 2.11–2.14 Å
O ×2; neighbours 2 V at 1.98–2.05 Å, 1 Cr at 1.99 Å, 3 Li at 2.07–2.14 Å
Volume 138.1 Å³ per formula unit, formation energy -835 kcal/mol

### Li3CrV2O6
=====
The text goes on here.

Thanks to Sierra breaking gdb (unless you disable SIP entirely, which I'm not going to do), Lazarus can't run ggdb, so forget about GUI debugging. I've tried all the code-signing, rebooting suggestions, none of that works.

I'm not a giant fan of the debugger, but even caveman Mark needs a backtrace sometimes. Happily, lldb works from the command line:

lldb -o "breakpoint set -n fpc_raiseexception" -o run

Then at the lldb prompt after a crash, type 'bt' for backtrace, 'cont' to carry on with the usual exception handling. Most of the lldb tutorial works the same.